Saturday, April 12, 2014

If Minor Characters have entire movie made on them. (Bollywood) Part 1

Ramlal - A story of a servant trapped in a cruel world. His armless master. His village full of scared people. 2 house guest - bachelors. No manners . One of them is trying to court (woo) the widowed daughter in law of his master. Movie - Sholay

The man with a Golden heart - Sees a childlish yet Genius scientist from India getting shot after he (Indian scientist) sees his future and death. Helps him live - with a cost. Then 25 years later helps his son crush the evil and win back his father, at the cost of his own life. Movie Krissh.

Zombies - are we ?

I woke up Monday morning,
 as sun rose. 

I dressed i ran to daily chores,
 i travelled far, through push, punch and strain

 and as if all this wasn't enough it also started to rain. 

It was told to me, don't be late.
 Reach they said at 8.

 I skipped breakfast, which i could have ate,
 i skipped my daily route which was set.
 As i reached the valley below full of elevator awaiting zombies .
And I too joined them as we marched 

We the zombies , brains we eat
we the zombies, we march to the beat.


L- listens Well,
 D-dreams and decisiveness,
 S-a sense of purpose,

 Humility And humor. 
I-integrity and imagination,
 Principles, And willingness to pack other peoples

One size fits None : Part 2.

link of part 1:

link of part 1.5 :

 Babu sat outside on the road that day and started playing his drums.

Tupp Tub. Tuppa tub

 "Greeting BABU" - Pujari (priest)
"Greetings" Babu
 "Pandurang will be kind" - pujari.(priest)

Unrelated to the page above, calculated results:
'''
Relaxed crystal structures (calculated, ±5 kJ/mol per atom)

### Mg2Pb
Space group Fm-3m (No. 225), 12 atoms in the conventional cell
Cell: a = 6.770 Å
Mg ×8 at 0.7500 0.7500 0.7500; neighbours 4 Pb at 2.93 Å, 6 Mg at 3.39 Å
Pb ×4 at 0.5000 0.0000 0.5000; neighbours 8 Mg at 2.93 Å
Volume 77.6 Å³ per formula unit, formation energy -51 kJ/mol

### BaV4O9
Space group P2/c (No. 13), 28 atoms in the conventional cell
Cell: a = 7.609 Å, b = 4.960 Å, c = 9.423 Å, β = 112.52 °
Ba ×2 at 0.5000 0.3465 0.2500; neighbours 12 O at 2.74–3.11 Å
V ×4 at 0.1983 0.7476 0.3515; neighbours 6 O at 1.62–2.35 Å
V ×4 at 0.0523 0.2466 0.4456; neighbours 6 O at 1.95–2.03 Å
O ×2 at 0.0000 0.0308 0.2500; neighbours 4 V at 2.01–2.03 Å
O ×4 at 0.1787 0.9067 0.5305; neighbours 3 V at 1.92–2.00 Å, 1 Ba at 2.82 Å
O ×4 at 0.0909 0.4216 0.6504; neighbours 4 V at 1.94–2.35 Å, 1 Ba at 3.11 Å
O ×4 at 0.3913 0.1233 0.8466; neighbours 1 V at 1.62 Å, 2 Ba at 2.74–3.00 Å
O ×4 at 0.2746 0.5660 0.9397; neighbours 2 V at 1.75–1.95 Å, 2 Ba at 2.94–2.97 Å
Volume 164.2 Å³ per formula unit, formation energy -3642 kJ/mol

### NiLa2O3F2
Space group Cccm (No. 66), 32 atoms in the conventional cell
Cell: a = 5.783 Å, b = 12.844 Å, c = 5.620 Å
La ×8 at 0.7824 0.3911 0.5000; neighbours 6 O at 2.35–3.00 Å, 4 F at 2.44–2.94 Å
Ni ×4 at 0.2500 0.2500 0.5000; neighbours 4 O at 2.03 Å, 2 F at 2.17 Å
O ×8 at 0.0000 0.2712 0.2500; neighbours 2 Ni at 2.03 Å, 4 La at 2.43–3.00 Å
O ×4 at 0.5000 0.0000 0.2500; neighbours 4 La at 2.35 Å
F ×8 at 0.1378 0.0888 0.5000; neighbours 1 Ni at 2.17 Å, 4 La at 2.44–2.94 Å
Volume 104.4 Å³ per formula unit, formation energy -2555 kJ/mol

### Ca4N4S
Space group Pnma (No. 62), 36 atoms in the conventional cell
Cell: a = 11.579 Å, b = 3.542 Å, c = 14.565 Å
Ca ×4 at 0.6193 0.7500 0.6671; neighbours 4 N at 2.35–2.48 Å
Ca ×4 at 0.3839 0.7500 0.5421; neighbours 6 N at 2.48–2.76 Å
Ca ×4 at 0.8719 0.7500 0.3695; neighbours 5 N at 2.33–2.80 Å, 1 S at 2.76 Å
Ca ×4 at 0.6348 0.7500 0.2645; neighbours 5 N at 2.40–2.63 Å
S ×4 at 0.8917 0.7500 0.5582; neighbours 2 N at 1.52 Å, 1 Ca at 2.76 Å
N ×4 at 0.2355 0.7500 0.6899; neighbours 6 Ca at 2.33–2.76 Å
N ×4 at 0.4962 0.7500 0.3866; neighbours 6 Ca at 2.35–2.61 Å
N ×4 at 0.7624 0.7500 0.5408; neighbours 1 S at 1.52 Å, 4 Ca at 2.48–2.80 Å
N ×4 at 0.9525 0.7500 0.6508; neighbours 1 S at 1.52 Å, 4 Ca at 2.63–2.71 Å
Volume 149.4 Å³ per formula unit, formation energy -627 kJ/mol

### SnH4
Space group C2/c (No. 15), 20 atoms in the conventional cell
Cell: a = 8.750 Å, b = 4.510 Å, c = 8.674 Å, β = 118.72 °
Sn ×4 at 0.0000 0.0642 0.7500; neighbours 4 H at 1.70 Å
H ×8 at 0.8233 0.8460 0.6971; neighbours 1 Sn at 1.70 Å
H ×8 at 0.0383 0.2831 0.9247; neighbours 1 Sn at 1.70 Å
Volume 75.0 Å³ per formula unit, formation energy 135 kJ/mol

### NaAl3Cr2O14
Space group P1 (No. 1), 20 atoms in the conventional cell
Cell: a = 6.767 Å, b = 6.832 Å, c = 7.015 Å, α = 62.04 °, β = 62.83 °, γ = 62.26 °
Na ×1 at 0.9876 0.0186 0.9867; neighbours 12 O at 2.43–3.03 Å
Al ×1 at 0.5071 0.0014 0.9825; neighbours 6 O at 1.82–1.95 Å
Al ×1 at 0.9924 0.0259 0.5048; neighbours 6 O at 1.80–1.94 Å
Al ×1 at 0.9927 0.4881 0.0084; neighbours 6 O at 1.83–1.97 Å
Cr ×1 at 0.3140 0.3196 0.3104; neighbours 4 O at 1.58–1.71 Å
Cr ×1 at 0.6861 0.6725 0.6992; neighbours 4 O at 1.58–1.74 Å
O ×1 at 0.4300 0.4210 0.3790; neighbours 1 Cr at 1.58 Å
O ×1 at 0.5919 0.5960 0.5852; neighbours 1 Cr at 1.58 Å
'''

"What makes you say he isnt, (he) Vittal is kind, he is mauli - (mother)" spanned Babu.

"What I meant was things will improve" - Pujari

"Hmmm they will"

Tab tap tab tapp

"Why do you look so gloomy" - Pujari

"I am just tired sir, nothing wrong"

" If you need anything meet me in the evening"  Pujari


Tab tap tab tapp. He was not going to meet him in the evening. It was hopeless.

At the same time in the same moment, Ravi Sharma lost everything. He was broke. He had just lost his job. He did not know how to go home broke and jobless and hence he ran away to nowhere.

At this very moment Alka Gupta took a dip in the river Godavari. The river they said purified all sins. But was this true. Can all sins be washed away. Was it a sin in the first place.

End of part 1.5

Alka Gupta came out of the river and touched the Pujari's feet. Pujari - "Bless you"

Alka - "Thank you baba"

Pujari walked away.   Alka still lingered. She had nothing to do. Confusion had gripped her. Why did she let it happen. Why was she greedy. Did she deserve this faith.

Babu played his drum - Tapp tap tap, tapp tapp
tapp. tap . tapp, tap tap

The evening came and night followed. Babu packed for the day and started back home. His usual route was along the bank of river Godavari and he knew the route well. Today though something came in his way. An object - a person - a man. no. it was a lady.

He wondered why is she here. At this time. Why is she wet.

He enquired - "Tai, (sister) why are you here, at this hour .. are you lost?"

Alka turned and saw the man, radiating. She said she was just looking at the river and got lost in thought.

Vittal tula sukki thevo - May god keep you happiness, (keep you happy)

Thus Babu turned and went away but not to his home but at Pujaris place.

Alka Gupta's  thought - " Did my bribe actually led to that child's death. But everyone does it. Why is it that this has boomerang on me"

Babu to Pujari, "Why are people unhappy ?"

Pujari " What is happiness"

Babu " Finding joy"

Pujari " Where do people find joy"

Babu " In things, in people, in relationship"

Pujari " Can you get joy in nothing"

Babu " Ofcourse you cant"

Pujari " why is that"

Babu " Because in nothing, there is nothing to relate it to"

pujari " why is it that you find nothing right now in your Pandurang, why is it that you look so dejected, you say vittal with your toungue but I fear you are just going through the motions. You dont love the God anymore you don't have Bhakti (devotion) for him "

Babu "you mean to say I dont relate to God... that God is nothing "

Pujari  " I am just stating my obervations, I cant understand how the human mind works. so what is it that is really bothering you"

Babu   " shoes... till this evening and now a girl I met at the Ghat"

Pujari  raised his eyebrows "she is still there, she is a city girl for sure. should we go and check. she seems from a good family"

And thus they went to the ghat. But the girl had left. A hawker pointed out that she took a cycle rickshaw to somewhere. she was staying probably in the small town itself.

A man kept travelling straved and penniless and he finally collapsed. Police found him and his wallet had this photograph. A Building along person with a helmet.  He was hospitalized.

His shoes were customized. This person had large feet. Police found driver's licence. The name said Ravi Sharma. Age 34. From Mumbai. Light Motor Vehicle.